To do.
Give each line further on that contains "Pm-3m".

Input.
~~~
# Lowest-energy products of mixtures of solids, 0 K (computed)

CrBr3 + 3 Na -> Cr + 3 NaBr   -7.02 ± 0.14 eV
ScN + Zr3N4: no products of lower energy found

* * *

Tm2Se3 + Lu -> LuSe + 2 TmSe   −24 ± 5 kcal/mol
Pr2O3 + Ru: no products of lower energy found
3 H2O + 2 Sm -> 3 H2 + Sm2O3   −203 ± 13 kcal/mol
RuF4 + 2 Sr -> Ru + 2 SrF2   −399 ± 3 kcal/mol
Ac2O3 + Mn: no products of lower energy found
LaI3 + IrI3: no products of lower energy found
2 SbBr3 + 5 Ni -> 3 NiBr2 + 2 NiSb   −59 ± 6 kcal/mol
LaCl3 + Er: no products of lower energy found

-----

## Crystal structures (computed, from a machine-learned potential, ±5 kJ/mol per atom)

### LaCo
Space group Pm-3m (No. 221), 2 atoms in the conventional cell
Cell: a = 3.547 Å
La ×1 at 0.5000 0.5000 0.5000
Co ×1 at 0.0000 0.0000 0.0000
Volume 44.6 Å³ per formula unit, formation energy 10 kJ/mol
Same arrangement of atoms: CsAu

### Sr2CaI6
Space group P2_1/c (No. 14), 36 atoms in the conventional cell
Cell: a = 10.538 Å, b = 9.007 Å, c = 17.658 Å, β = 125.53 °
Sr ×4 at 0.0388 0.2826 0.4146
Sr ×4 at 0.3728 0.1169 0.7645
Ca ×4 at 0.7210 0.3267 0.0798
I ×4 at 0.6371 0.6594 0.0881
I ×4 at 0.3604 0.7350 0.7757
I ×4 at 0.1162 0.3658 0.6191
I ×4 at 0.6667 0.0333 0.9779
I ×4 at 0.2183 0.9742 0.5554
I ×4 at 0.9566 0.9750 0.2607
Volume 341.0 Å³ per formula unit, formation energy -1623 kJ/mol

---

## Crystal structures (±0.07 eV/atom)

U3CoRh2Al3
Space group P-6 (No. 174), 9 atoms in the conventional cell
Cell: a = 6.783 Å, c = 4.056 Å
U ×3 at 0.0104 0.5778 0.0000; neighbours 2 Co at 2.82 Å, 4 Rh at 2.90–3.88 Å, 6 Al at 3.05–3.27 Å, 6 U at 3.40–4.06 Å
Al ×3 at 0.0026 0.2378 0.5000; neighbours 3 Rh at 2.59–2.66 Å, 1 Co at 2.64 Å, 2 Al at 2.78 Å, 6 U at 3.05–3.27 Å
Co ×1 at 0.3333 0.6667 0.5000; neighbours 3 Al at 2.64 Å, 6 U at 2.82 Å
Rh ×1 at 0.6667 0.3333 0.5000; neighbours 3 Al at 2.66 Å, 6 U at 2.90 Å
Rh ×1 at 0.0000 0.0000 0.0000; neighbours 6 Al at 2.59 Å, 6 U at 2.90–3.88 Å
Volume 161.6 Å³ per formula unit, formation energy -0.572 eV/atom

---

Li2BaMgP2O8
Space group P-3 (No. 147), 14 atoms in the conventional cell
Cell: a = 5.013 Å, c = 7.036 Å
Ba ×1 at 0.0000 0.0000 0.0000; neighbours 12 O at 2.80–2.90 Å
Li ×2 at 0.6667 0.3333 0.7386; neighbours 4 O at 1.96–2.07 Å
Mg ×1 at 0.0000 0.0000 0.5000; neighbours 6 O at 2.09 Å
P ×2 at 0.6667 0.3333 0.2502; neighbours 4 O at 1.53 Å
O ×2 at 0.6667 0.3333 0.0322; neighbours 1 P at 1.53 Å, 1 Li at 2.07 Å, 3 Ba at 2.90 Å
O ×6 at 0.3593 0.2981 0.3201; neighbours 1 P at 1.54 Å, 1 Li at 1.96 Å, 1 Mg at 2.09 Å, 1 Ba at 2.80 Å
Volume 153.1 Å³ per formula unit, formation energy -2.989 eV/atom

---

MgPr2Mn2Ge2O10
Space group P-1 (No. 2), 17 atoms in the conventional cell
Cell: a = 5.696 Å, b = 5.959 Å, c = 7.335 Å, α = 108.13 °, β = 97.60 °, γ = 106.96 °
Pr ×2 at 0.3541 0.2043 0.7355; neighbours 8 O at 2.11–3.20 Å
Mg ×1 at 0.0000 0.0000 0.0000; neighbours 6 O at 2.11–2.15 Å, 2 Ge at 2.38 Å
Mn ×1 at 0.0000 0.5000 0.0000; neighbours 6 O at 2.05–2.36 Å
Mn ×1 at 0.0000 0.5000 0.5000; neighbours 6 O at 2.07–2.30 Å
Ge ×2 at 0.6445 0.7962 0.7224; neighbours 4 O at 1.72–1.79 Å, 1 Mg at 2.38 Å
O ×2 at 0.8729 0.5705 0.2529; neighbours 2 Mn at 2.05–2.07 Å, 1 Pr at 2.11 Å
O ×2 at 0.2980 0.8957 0.1073; neighbours 1 Ge at 1.78 Å, 1 Mg at 2.11 Å, 1 Mn at 2.28 Å, 1 Pr at 2.47 Å
O ×2 at 0.0419 0.1401 0.3144; neighbours 1 Ge at 1.79 Å, 1 Mg at 2.15 Å, 1 Mn at 2.25 Å, 2 Pr at 2.46–3.20 Å
~~~

Result.
Space group Pm-3m (No. 221), 2 atoms in the conventional cell